5 years ago
GPT-3 is the beginning of the end
Not the end of the world, not the end of programming, but the end of the web development industry as we know it. Let me explain.
First glimpse of GPT-3
Somebody posted this tweet during last week's TWIW. I just brushed it off because I thought it's a project of someone who's messing around with machine learning. It took me a while to realize that the technology underneath is built by OpenAI.
I realized that I was already describing GPT-3 in my talk, but I thought that it's going to arrive at some distant point in the future.
During the TWIW stream, we discussed a couple of things that GPT-3 can do (for now), but I still didn't take it that seriously... until I started reading a bit about it before going to bed. Did you read that correctly?
Researching about an AI that's gonna absolutely change web development as we know it - before going to sleep.
Worst. Idea. Ever.
Of course, I didn't fall asleep easily because THIS MOTHERFUCKER CAN TRANSLATE PLAIN ENGLISH TO SQL.
What?! Why is everybody not losing their frickin' minds over this?!?! I might know why.
The spoiled web industry
When the COVID situation escalated and everyone had to start working remotely, there was a tweet (that I couldn't find, obviously) from an engineer at Google who complained that now they would have to make coffee at home. I'm sorry, what?
Are we talking about the same old coffee that everyone drinks? The coffee that literally takes a few minutes to make? Or do you have a special Unicorn-Tears-Infused-Double-Googleccino-With-The-G-Logo-Drawn-With-Foam coffee? Wait, who the fuck are you, Madonna? The lead singer of Queen? The goddamn Queen herself?!
It's amazing that this industry full of rockstars and ninjas got so spoiled that we cannot even make coffee at home, so of course we got so comfortable in our positions, that we're not even scared of a goddamn AI.
But, it is inevitable. The rockstar web developer dream is starting to crack a little bit, and it will be absolutely shattered one day, of course, with the help of no-code tools and AI.
I hate when people say this, but...
"I'm soooo here for it".
We're code plumbers
Web developers get offended when someone takes a jab at their 2 favorite "languages": HTML and CSS. Noticed the quotes? I was trolling, but someone just stopped reading this article and started a tweet because they are offended by it and I'm sooooo here for it.
I could give a fuck if you call them languages or not, the funny thing here is the entitlement and pride people take in their webdev work. The most hilarious thing in the world is people putting "senior craftsman of wonderful web experiences" or "web engineer and ninja architect of structural and delightful web adventures"
HEY. You. Yeah, I'm talking to you, the person googling "splice vs slice" and "align-content vs justify-content" for the goddamn 3104813th time. AI is not gonna replace your job?
If you browse the entire internet you will literally find only 7 animations in total. Everything else is static, janky, and mostly ugly. You know why? Because the web platform sucks.
Our job is to glue together a bunch of random libraries that don't work together and slap them on top of a framework to achieve the same damn layout that we're building for the past 30 years. You're a code plumber, just like me, and just like everybody else that works on the web. Deal with it.
Oh, but instead of Bootstrap columns, you're using CSS Grid and instead of FileZilla, you're using a CI. So it's totally different now. Congrats, that makes you a senior ninja superstar developer.
another sigh
an audible sigh that made my dog close his eyes a little bit because he felt an incoming breeze
History is repeating itself
The problem is that most people don't want to let go of the way things are until it's too late. This is not a web developer problem, it's a human problem.
I'll ride my horse forever so get the hell out of here with those machines on 4 wheels brought here by the devil.

How about the factory lector who was super confident that he has a stable job and he was reading the newspaper every day until one sunny day the radio was invented and slapped that silly hat out of their head?
Anything that could be automated will be automated (unless you know how to fix a printer, that job will exist forever)
There are tons of similar automation examples throughout history, so it's so obvious that most of the webdev things will be automated. That's why it's so mindblowing how many web devs are ignorant of that fact:
AI will take my job? Naaaah, I'll probably keep getting paid an insane amount of money for increasing the amount of 9
s in z-index
forever. AI can't touch this.
(Actually, when you think about it, it's a goddamn miracle that we convinced a frickin' AI to write CSS instead of burning the entire web platform and starting from scratch, so that's a win for humans)
Moving on and letting go
Everyone is scared of the unfamiliar, so they're defending the way things are and they're praying they're going to stay that way. I mean who wouldn't want to continue making a shit ton of money by telling clients they are working on "internal fixes for optimizing performance" while tweaking their precious Vim setup most of the day?
I'm noticing this pattern in the webdev world over and over again:
Next comes a data listing. The article continues afterwards.
# Crystal structures of KSrNdMnO6 (calculated, from a machine-learned potential, ±7 meV/atom)

1) P4_2/nnm, 132.1 Å³ per formula unit, energy above the lowest 0 meV/atom; a = 8.089 Å, c = 8.072 Å
   K: 12 O at 2.86–2.93 Å
   Sr: 12 O at 2.80–2.89 Å
   Nd: 6 O at 2.16 Å
   Mn: 6 O at 1.86–1.89 Å
   O: 1 Mn at 1.86–1.89 Å, 1 Nd at 2.16 Å, 2 Sr at 2.80–2.89 Å, 2 K at 2.86–2.93 Å

2) P1, 131.6 Å³ per formula unit, energy above the lowest 10 meV/atom; a = 5.700 Å, b = 5.703 Å, c = 5.710 Å, α = 60.1 °, β = 89.8 °, γ = 60.0 °
   K: 12 O at 2.72–3.01 Å
   Sr: 12 O at 2.64–3.09 Å
   Nd: 6 O at 2.17 Å
   Mn: 6 O at 1.88 Å
   O: 1 Mn at 1.88 Å, 1 Nd at 2.17 Å, 2 Sr at 2.64–3.09 Å, 2 K at 2.72–3.01 Å

# Crystal structures of KSrPrMnO6

a) F-43m, 129.0 Å³ per formula unit, relative energy 11 meV/atom
   K: 12 O at 2.84 Å
   Sr: 12 O at 2.84 Å
   Pr: 6 O at 2.11 Å
   Mn: 6 O at 1.90 Å
   O: 1 Mn at 1.90 Å, 1 Pr at 2.11 Å, 2 K at 2.84 Å, 2 Sr at 2.84 Å
b) P4_2/mmc, 129.2 Å³ per formula unit, relative energy 0 meV/atom
   K: 12 O at 2.84–2.89 Å
   Sr: 12 O at 2.78–2.84 Å
   Pr: 6 O at 2.11 Å
   Mn: 6 O at 1.89 Å
   O: 1 Mn at 1.89 Å, 1 Pr at 2.11 Å, 2 Sr at 2.84 Å, 2 K at 2.84 Å
   O: 1 Mn at 1.90 Å, 1 Pr at 2.12 Å, 2 Sr at 2.78 Å, 2 K at 2.89 Å


Relaxed crystal structures (computed, from a machine-learned potential, ±1.2 kcal/mol per atom)

SnH10Cl4O5
Space group C2/c (No. 15), 80 atoms in the conventional cell
Cell: a = 12.328 Å, b = 9.778 Å, c = 8.550 Å, β = 104.05 °
Sn ×4; neighbours 2 O at 2.11 Å, 4 Cl at 2.38 Å
H ×8; neighbours 1 O at 0.97 Å
H ×8; neighbours 1 O at 0.98 Å
H ×8; neighbours 1 O at 0.99 Å
H ×8; neighbours 1 O at 0.99 Å
H ×8; neighbours 1 O at 0.97 Å
Cl ×8; neighbours 1 Sn at 2.38 Å
Cl ×8; neighbours 1 Sn at 2.39 Å
O ×8; neighbours 2 H at 0.97 Å
O ×8; neighbours 2 H at 0.99 Å, 1 Sn at 2.11 Å
O ×4; neighbours 2 H at 0.97 Å
Volume 250.0 Å³ per formula unit, formation energy -534 kcal/mol

SnH8Cl4O4
Space group Cc (No. 9), 136 atoms in the conventional cell
Cell: a = 23.875 Å, b = 6.693 Å, c = 11.468 Å, β = 93.68 °
Sn ×4; neighbours 2 O at 2.11–2.14 Å, 4 Cl at 2.36–2.40 Å
Sn ×4; neighbours 2 O at 2.12 Å, 4 Cl at 2.36–2.39 Å
H ×4; neighbours 1 O at 0.97 Å
H ×4; neighbours 1 O at 1.00 Å
H ×4; neighbours 1 O at 0.99 Å
H ×4; neighbours 1 O at 0.99 Å
H ×4; neighbours 1 O at 1.00 Å
H ×4; neighbours 1 O at 0.97 Å
H ×4; neighbours 1 O at 0.99 Å
H ×4; neighbours 1 O at 0.99 Å
H ×4; neighbours 1 O at 0.97 Å
H ×4; neighbours 1 O at 0.97 Å
H ×4; neighbours 1 O at 0.98 Å
H ×4; neighbours 1 O at 0.97 Å
H ×4; neighbours 1 O at 0.97 Å
H ×4; neighbours 1 O at 0.97 Å
H ×4; neighbours 1 O at 0.97 Å
H ×4; neighbours 1 O at 0.97 Å
Cl ×4; neighbours 1 Sn at 2.37 Å
Cl ×4; neighbours 1 Sn at 2.36 Å
Cl ×4; neighbours 1 Sn at 2.40 Å
Cl ×4; neighbours 1 Sn at 2.40 Å
Cl ×4; neighbours 1 Sn at 2.39 Å
Cl ×4; neighbours 1 Sn at 2.36 Å
Cl ×4; neighbours 1 Sn at 2.38 Å
Cl ×4; neighbours 1 Sn at 2.39 Å
O ×4; neighbours 2 H at 0.97–1.00 Å, 1 Sn at 2.14 Å
O ×4; neighbours 2 H at 0.99 Å, 1 Sn at 2.11 Å
O ×4; neighbours 2 H at 0.97–1.00 Å, 1 Sn at 2.12 Å
O ×4; neighbours 2 H at 0.99 Å, 1 Sn at 2.13 Å
O ×4; neighbours 2 H at 0.97 Å
O ×4; neighbours 2 H at 0.97 Å
O ×4; neighbours 2 H at 0.97 Å
O ×4; neighbours 2 H at 0.97 Å
Volume 228.6 Å³ per formula unit, formation energy -454 kcal/mol

SnH6Cl4O3
Space group P2_1/c (No. 14), 56 atoms in the conventional cell
Cell: a = 6.299 Å, b = 10.986 Å, c = 11.824 Å, β = 90.30 °
laughs in Prisma
I'm not a fan of mindlessly jumping to libraries and frameworks just because everyone is doing it. But sometimes solutions to problems are painfully obvious. Most web devs are so scared to move on to libraries that can obviously solve their problems, let alone letting an AI do part of their work.
You don't believe me? Here:
Badly worded? Absolutely. I wish I could rewrite it differently. But no matter how I write it, most people won't even try to understand what I'm trying to say, and they'll start bashing it because I'm "offending" the technology that they're currently using. I was trying to say that if we would start webdev from scratch we would end up with solutions and techniques that are way more automated, and allow the user to do more by caring less.
I personally realized that technologies like Prisma, MobX, GraphQL, css-in-js, and JSX are automating most of the manual work I'd have to do while allowing me to care about real issues and solve real problems.
We invented layers on top of other layers to make our lives easier, and I see GPT-3 (or any other AI) as just another layer that will help me solve problems faster.
How AI will change web development
Getting a job
So funny that I have to make this disclaimer, but before you get mad about this part, I'm talking about the future. Pessimistically: 5 to 10 years, maybe sooner. Again, another reminder that I'm talking about the future.
Currently, the entry bar for a junior developer is super low. Take this as you will, but what I'm saying is that the bar will be waaaaaay higher in the future. Now you can learn a bit of HTML & CSS and next thing you know is you are sipping Starbucks on your way to your first internship at a big company, where you're gonna spend most of your time on tweeting CSS memes.
Welp, there goes that dream. And the AI won't say shit like "please don't talk to me because I still haven't had my first coffee today".
When all the basic things will be automated and some poor Alexa bot is gonna move things left and right by 1px, you can bet your ass that you will have to know machine learning and AI before even thinking about an internship. Managers and CEOS will be able to quickly execute on any idea without hiring a team of 15 people who need at least 3 weeks to agree on how to implement dark mode.
Launching a startup
Not so long ago you'd have to pay $10K for a landing page because there were only 3 people in your town that knew WordPress. Now my grandma can launch a landing page with a drag and drop tool.
Currently, you can watch an online course on Vue and in 3 months you can launch a "Tinder for Cats" startup that will make you millions. That's crazy.
However, not everyone can program, and many people are scared by the entire process. The shift is already happening with no-code tools, and in the near feature "coding" will be even more accessible and the gate will be finally lifted. No more gatekeeping. Everyone would be able to "code", and everyone's ideas will easily come to life, which will automatically reduce the value of
Getting paid for bullshit
Let's be real. Most developers are spending most of their day on bullshit. I know it, you know it, we all know it. You're probably reading this article in the middle of your workday, which proves my point. All the pointless things that we're wasting time on will be automated: formatting, linting, organizing code, folder structures, reordering things, testing, moving files around, pasting solutions from Stackoverflow, reinventing styling, jumping between frameworks every day, reading articles on some new library "just in case" etc. etc. etc.
Forget about it.
Humans are making webdev-related decisions based on million other factors that don't have anything to do with the problem at hand. The AI doesn't give a shit. It's not ego-driven. It doesn't have emotions. It doesn't care about clout or online presence. It doesn't care about hype, "thought-leaders", GitHub stars, or money from sold books and courses (wink, wink).
If will always choose the ideal solution for a problem without asking its buddies if it's trendy or not. Even if that solution is Angular 1. KIDDING.
Disclaimer: I swear to God, if one day GPT-3 opens a TikTok account just to post cringy webdev "humor" for clout, I'll quit web development and live in a random forest in Canada.
Embracing AI
Look, everything will be automated, but that's great news. Let's learn how to embrace it.
Stop playing with the Prettier config, because there are real problems to solve out there. Buying a $49 font is not gonna save the polar bears. Leave your precious zsh setup alone, your city could probably use 193413 different solutions to help the COVID-19 situation. It doesn't matter if the color of your git directory is your beloved Terminal app is highlighted with rainbows, go ahead and start a startup that solves an actual problem. Win-win for everyone.
If you waste your time on reinventing the wheel and solving non-existent problems all day, you will absolutely hate AI.
If you start focusing on what the people need and solve real problems, AI can easily become your best friend.
curtain falls down
me and GPT-3 holding hands while riding off in the sunset
me leaning towards GPT-3 for a kiss, as I absolutely ruin the end of this article in a hope to get a final laugh or a disgusted face from you
I'm talking a bit more about this in my talk: